Sunday, May 30, 2010

What a beautiful day!

Well today was a great day. I went to church this morning got in a good word from a guest pastor. I have to say that having a relationship with God is very important. I don't know where I would be in my life without my Father in heaven. I know sometimes days can be hard and troubled but I believe that God is alway with us and if we are patient and allow God to move through in our life the way he desires we could all be more strong in spirit.

To have a relationship with God is to have: Belief, Trust, Faith, Love, Desire, Compassion, Willingness, Understanding, Strength and so much more. We have to have his words in our heart with us and just that alone can bring you peacw in any situation!Today was good though. I spent some time with my mother. My father came down and we hung out with my brothers. It was fun. I had some "Graeters Ice Cream" I guess I need to blog about what I had to eat each I seem to really scream for ice cream. It was yummy!!!

Now I am off relaxing at home. I have tomorrow off for memorial day. Lets all remember our loved ones! You all have a blessed day.
For all you Mothers out there I just saw a commercial for a website for mothers it is where you can get together and talk with other mothers and it looks like a great site. You should check it out. Even if your planning to become a mother it has great tips. Don't you guys just love me? I always find some cool stuff!!

Friday, May 28, 2010

Wishing Everyone A Blessed Day

I hope that everyone has a great day. I'm up way to early and then I will be so sleep later on today. I'm glad that I have a short day because I have some grocery shopping I need to do. What is a must have item that you buy every time you go to the grocery store?
For myself I think generally I am always looking for strawberries. I love them so much. I love strawberry cup cakes. Ok. Some great information is coming later today and through out the weekend.

Wednesday, May 26, 2010

Free Cool Online Diary Tool

I was searching online earlier for online diary because I normally write in my note book every day about what my world is like and sometimes I will think of things I would like to write about when I am on my PC-Lap Top and I put in a search and this cool site came up that offers you to have a free account to type your thoughts that are personal.
I was so excited to be able to share this with you. They have another little plan where you can personalize your themes to your journal entry and stuff but I'm simple and also cheap so the free account works for me. I like it and I created a dairy entry this evening you should check it out. It's really neat.

Monday, May 24, 2010

So much information coming up.

Hello everyone. Sorry I have been offline for a few days. Been so busy!!!! I had a beautiful birthday. My mother surprised me with a great cake and so did my father. I had a good time just relaxing at home. My friends came over Saturday and we had a great time girl talking until like 4 am or longer. It was fun. My BEST PAL Brittney whom is my blogger writer on our blog sent me a beautiful card with guess what? A gift card to pizza hut.

I have not used it yet. I will save it for some me time I'm planning in a few weeks. I did pamper myself the day after my birthday. I got my hair done, nails and went shopping for some really nice Christian books. I love inspirational books. Sunday I went to church. I love my church. I'm growing in my faith as a Christian and it's a beautiful feeling. We have some great topics coming up that will help you earn some extra money possible and just neat ideas with children and etc. So don't be scared join our sweet site and be informed by great people. We welcome all questions and comments and if you would like us to post something for you don't hesitate to email us. We love people and do things for all people.

Wednesday, May 19, 2010

Happy 28th Birthday Zaundra

Happy birthday to me. I am 28 years old today thank you Jesus. Look at this beautiful cake my mother got me. To sweet.

Sunday, May 16, 2010

Zaundra's Fried Chicken Classic

My dinner for the evening. Fried chicken, Broccoli, and Biscuits with Mt.Dew. I'm Dewin the "white out" this time man it's good!!!

Strawberry Breakfast by: Zaundra (Z)

I had a strawberry breakfast. Pretty good. Strawberry waffles with maple syrup. Juice E plump fresh strawberries with cream and a glass of strawberry milk. How about that? And yes you do see a paper plate because I don't feel like washing a lot of dishes this morning.

Saturday, May 15, 2010

Zaundra's Sweet Fat Feet...

YES! My feet are fat because imma chunky girl but guess who did dem feet right there? Me.
Z a u n d r a.
Book your next apt. With Z sweets nails. Lol. Just testing my blog from my cell to add pics. God bless u.

Well I have decided to order a new DELL laptop. Hopefully the motherboard will not burn out. Had a bad experience before.

So I was having a blast blog N adding things and BAM! Like EMERIL my pc froze. Ugh! Why oh why me. Thank goodness for my cell phone I can blog from it.

I guess technology is great after all. Lol. I will be blogging from a new PINK laptop soon. Go me? Ugh wait is there really gonna be no interest for 9 months? Well off to call DELL and get some clarification. Ok really I am signing off. Have a sweet night.

I'm officially Addicted to the NeW DeW!

Oh my goodness. Last weekend my mother and I went yard selling. While we were out it the heat we stoped to get a cold beverage at Walgreens. (OMG my favorite little store)

I saw they had 3 new Mountain Dews so I grabbed one called "White Out" and another I just had to be the first to try it called "Typhoon"
Oh my goodness they are both really good. The white out is more like a citrus flavor and the Typhoon is like a tropical punch which I just had a crisp ice cold glass full.

I mean the flavor really hits all over your palate (
is that how you spell that, you know its dealing with your taste buds and all that?)

Right now you can go to there site and vote on the new dews.
I think they should keep them all just so we can have a variety of new soda flavors but by far I love the Yum Gulp( sorry had to grab another one)...... "

You must go out and try the new DEW's
. It is da balm!!!! While your at it get you a new Dew for you hair too. I really need a wash and set or something. Welp I have added the link go vote before it's to late. I'm cup caking it out...Have a sweet night.

Friday, May 14, 2010

With if today was not so hot outside?

Well I woke up early this morning. I had to have the pup at the groomers at 8am. If you did not know I have a dog name Chyance whom I adore. A energetic Bichon Frise' that is really high maintenance.

This picture above is what Chyance normally looks like but actually his hair grew out way longer than this picture...anyways somewhat BEFORE. I will add the after later this evening.
This is Chyance on his 1 year old birthday.(He is 3 now) For some reason he has always looked older.... He is my stinkyyyy. I love me some Chyance.

He had to get all of his hair shaved today BECAUSE things don't work out when it is time for him to be groomed. I will post pics of before and after. So today I did a lot of walking because everything is so near. I enjoyed doing a little shopping but it was soooooo hot outside?

Then I heard thunder with no rain or lightning so I don't know how to take the day. It's still beautiful because God created a wonderful world but wowzer it's hot....

Well I must go I have a lot to do today... you all enjoy your day and check back with us frequently because we are constantly adding new information to this beautiful sweet blog!

Wednesday, May 12, 2010

Introducing Pink Cupp Cakess

Hello. My name is Zaundra and I live in Kentucky. I love writing and creating fun things for girls. Okay I love Boys I love pink and I love cup cakes!!! I thought I would start a brand new blog with fun information from how my day is going to news, recipes, Hollywood, pets, fashion, inspirational passages and more. This is a blog where every one can come to and relax and just find fun things to read and talk about. I have a couple friends that will be posting fun things as well under our different categories. Great ready to have some fun and find some great resources.

Sunday, May 30, 2010

What a beautiful day!

Posted by Zaundra at 3:30 PM 0 comments

Well today was a great day. I went to church this morning got in a good word from a guest pastor. I have to say that having a relationship with God is very important. I don't know where I would be in my life without my Father in heaven. I know sometimes days can be hard and troubled but I believe that God is alway with us and if we are patient and allow God to move through in our life the way he desires we could all be more strong in spirit.

To have a relationship with God is to have: Belief, Trust, Faith, Love, Desire, Compassion, Willingness, Understanding, Strength and so much more. We have to have his words in our heart with us and just that alone can bring you peacw in any situation!Today was good though. I spent some time with my mother. My father came down and we hung out with my brothers. It was fun. I had some "Graeters Ice Cream" I guess I need to blog about what I had to eat each I seem to really scream for ice cream. It was yummy!!!

Now I am off relaxing at home. I have tomorrow off for memorial day. Lets all remember our loved ones! You all have a blessed day.
For all you Mothers out there I just saw a commercial for a website for mothers it is where you can get together and talk with other mothers and it looks like a great site. You should check it out. Even if your planning to become a mother it has great tips. Don't you guys just love me? I always find some cool stuff!!

Friday, May 28, 2010

Wishing Everyone A Blessed Day

Posted by Zaundra at 4:29 AM 0 comments
I hope that everyone has a great day. I'm up way to early and then I will be so sleep later on today. I'm glad that I have a short day because I have some grocery shopping I need to do. What is a must have item that you buy every time you go to the grocery store?
For myself I think generally I am always looking for strawberries. I love them so much. I love strawberry cup cakes. Ok. Some great information is coming later today and through out the weekend.

Wednesday, May 26, 2010

Free Cool Online Diary Tool

[numbers from a calculation, not part of this piece]
+++
## Mixtures of solids and their lowest-energy products at 0 K (calculated)

3 CsI + 2 SbI3 -> Cs3Sb2I9   -70 ± 10 kJ/mol
2 Sb2Se3 + 5 Os -> OsSe2 + 4 OsSbSe   -112 ± 60 kJ/mol
RuCl3 + DyCl3: no products of lower energy found
PCl3 + Hg2Cl2: no products of lower energy found

* * *

GaF3 + Er = Ga + ErF3   -572 ± 10 kJ/mol
PmCl3 + Ac = Pm + AcCl3   -139 ± 10 kJ/mol
In2S3 + Fe: no products of lower energy found
Hf3N4 + LuN: no products of lower energy found

* * *

Crystal structures of CrUO9 (calculated, ±7 meV/atom)

a) P1, 173.4 Å³ per formula unit, relative energy 0 meV/atom; a = 7.255 Å, b = 7.616 Å, c = 12.573 Å, α = 87.0 °, β = 89.7 °, γ = 89.0 °
   U: 6 to 7 O at 1.76–2.83 Å
   Cr: 4 O at 1.64–1.66 Å
   O: 0 to 1 Cr at 1.64–1.66 Å, 0 to 1 U at 1.76–2.83 Å, 0 to 2 O at 1.25–1.29 Å
b) P2_1, 183.1 Å³ per formula unit, relative energy 94 meV/atom; a = 8.721 Å, b = 7.076 Å, c = 11.868 Å, β = 90.4 °
   U: 6 to 7 O at 1.76–3.25 Å
   Cr: 4 O at 1.59–1.69 Å
   O: 0 to 1 Cr at 1.59–1.69 Å, 0 to 1 U at 1.76–3.25 Å, 0 to 2 O at 1.21–1.29 Å

---

Crystal structures of UCr6P4 (±1.7 kcal/mol)

a) P-6m2, 144.4 Å³ per formula unit, relative energy 0.0 kcal/mol; a = 7.037 Å, c = 3.367 Å
   U (0.333, 0.667, 0.000): 6 P at 2.82 Å, 12 Cr at 2.98–3.55 Å, 2 U at 3.37 Å
   Cr (0.132, 0.264, 0.500): 4 P at 2.33–2.37 Å, 8 Cr at 2.76–3.37 Å, 2 U at 2.98 Å
   Cr (0.408, 0.204, 0.000): 5 P at 2.39–2.49 Å, 8 Cr at 2.73–3.37 Å, 2 U at 3.55 Å
   P (0.000, 0.000, 0.000): 9 Cr at 2.33–2.49 Å
   P (0.519, 0.481, 0.500): 6 Cr at 2.37–2.39 Å, 2 U at 2.82 Å

b) Pmmn, 144.5 Å³ per formula unit, relative energy 0.1 kcal/mol; a = 3.443 Å, b = 6.995 Å, c = 12.000 Å; origin choice 2
   U (0.250, 0.750, 0.182): 6 P at 2.82–2.85 Å, 12 Cr at 2.98–3.52 Å, 2 U at 3.44 Å
   Cr (0.250, 0.556, 0.924): 4 P at 2.34–2.37 Å, 7 Cr at 2.62–3.44 Å, 3 U at 3.03–3.37 Å
   Cr (0.750, 0.554, 0.589): 5 P at 2.39–2.45 Å, 9 Cr at 2.70–3.44 Å, 1 U at 3.47 Å
   Cr (0.750, 0.750, 0.384): 4 P at 2.30–2.37 Å, 8 Cr at 2.76–3.44 Å, 2 U at 2.98 Å
   Cr (0.250, 0.250, 0.217): 5 P at 2.41–2.51 Å, 8 Cr at 2.70–3.44 Å, 2 U at 3.52 Å
   P (0.250, 0.750, 0.512): 8 Cr at 2.30–2.45 Å
   P (0.250, 0.529, 0.727): 6 Cr at 2.37–2.41 Å, 2 U at 2.82 Å
   P (0.750, 0.750, 0.992): 7 Cr at 2.34–2.51 Å, 2 U at 2.85 Å

---

Relaxed crystal structure (±0.9 kcal/mol per atom)

CsUSbO6
Space group Imma (No. 74), 36 atoms in the conventional cell
Cell: a = 7.283 Å, b = 7.835 Å, c = 10.700 Å
Cs ×4 at 0.0000 0.2500 0.1126; neighbours 18 O at 3.20–4.03 Å
U ×4 at 0.5000 0.0000 0.0000; neighbours 6 O at 2.04–2.11 Å
Sb ×4 at 0.2500 0.7500 0.2500; neighbours 6 O at 1.94–1.98 Å
O ×4 at 0.5000 0.2500 0.0727; neighbours 2 U at 2.11 Å, 3 Cs at 3.37–3.67 Å
O ×4 at 0.0000 0.7500 0.1861; neighbours 2 Sb at 1.94 Å, 3 Cs at 3.20–4.00 Å
O ×16 at 0.3028 0.4297 0.8748; neighbours 1 Sb at 1.98 Å, 1 U at 2.04 Å, 3 Cs at 3.34–4.03 Å
Volume 152.6 Å³ per formula unit, formation energy −523 kcal/mol

---

Relaxed crystal structures (±1.2 kcal/mol per atom)

### CsAgUS3
Space group Cmcm (No. 63), 24 atoms in the conventional cell
Cell: a = 4.098 Å, b = 15.085 Å, c = 10.477 Å
Cs ×4 at 0.0000 0.2585 0.2500; neighbours 8 S at 3.46–3.70 Å
U ×4 at 0.5000 0.5000 0.5000; neighbours 6 S at 2.74–2.75 Å
Ag ×4 at 0.0000 0.4557 0.7500; neighbours 4 S at 2.48–2.55 Å
S ×8 at 0.0000 0.3824 0.5378; neighbours 1 Ag at 2.48 Å, 2 U at 2.74 Å, 3 Cs at 3.55–3.70 Å
S ×4 at 0.0000 0.0566 0.7500; neighbours 2 Ag at 2.55 Å, 2 U at 2.75 Å, 2 Cs at 3.46 Å
+++

Posted by Zaundra at 7:08 PM 0 comments
I was searching online earlier for online diary because I normally write in my note book every day about what my world is like and sometimes I will think of things I would like to write about when I am on my PC-Lap Top and I put in a search and this cool site came up that offers you to have a free account to type your thoughts that are personal.
I was so excited to be able to share this with you. They have another little plan where you can personalize your themes to your journal entry and stuff but I'm simple and also cheap so the free account works for me. I like it and I created a dairy entry this evening you should check it out. It's really neat.

Monday, May 24, 2010

So much information coming up.

Posted by Zaundra at 7:26 PM 0 comments
Hello everyone. Sorry I have been offline for a few days. Been so busy!!!! I had a beautiful birthday. My mother surprised me with a great cake and so did my father. I had a good time just relaxing at home. My friends came over Saturday and we had a great time girl talking until like 4 am or longer. It was fun. My BEST PAL Brittney whom is my blogger writer on our blog sent me a beautiful card with guess what? A gift card to pizza hut.

I have not used it yet. I will save it for some me time I'm planning in a few weeks. I did pamper myself the day after my birthday. I got my hair done, nails and went shopping for some really nice Christian books. I love inspirational books. Sunday I went to church. I love my church. I'm growing in my faith as a Christian and it's a beautiful feeling. We have some great topics coming up that will help you earn some extra money possible and just neat ideas with children and etc. So don't be scared join our sweet site and be informed by great people. We welcome all questions and comments and if you would like us to post something for you don't hesitate to email us. We love people and do things for all people.

Wednesday, May 19, 2010

Happy 28th Birthday Zaundra

Posted by Zaundra at 4:47 PM 0 comments

Happy birthday to me. I am 28 years old today thank you Jesus. Look at this beautiful cake my mother got me. To sweet.

Sunday, May 16, 2010

Zaundra's Fried Chicken Classic

Posted by Zaundra at 6:54 PM 0 comments

My dinner for the evening. Fried chicken, Broccoli, and Biscuits with Mt.Dew. I'm Dewin the "white out" this time man it's good!!!

Strawberry Breakfast by: Zaundra (Z)

Posted by Zaundra at 8:04 AM 0 comments

I had a strawberry breakfast. Pretty good. Strawberry waffles with maple syrup. Juice E plump fresh strawberries with cream and a glass of strawberry milk. How about that? And yes you do see a paper plate because I don't feel like washing a lot of dishes this morning.

Saturday, May 15, 2010

Zaundra's Sweet Fat Feet...

Posted by Zaundra at 8:31 PM 0 comments

YES! My feet are fat because imma chunky girl but guess who did dem feet right there? Me.
Z a u n d r a.
Book your next apt. With Z sweets nails. Lol. Just testing my blog from my cell to add pics. God bless u.
Posted by Zaundra at 8:27 PM 0 comments
Well I have decided to order a new DELL laptop. Hopefully the motherboard will not burn out. Had a bad experience before.

So I was having a blast blog N adding things and BAM! Like EMERIL my pc froze. Ugh! Why oh why me. Thank goodness for my cell phone I can blog from it.

I guess technology is great after all. Lol. I will be blogging from a new PINK laptop soon. Go me? Ugh wait is there really gonna be no interest for 9 months? Well off to call DELL and get some clarification. Ok really I am signing off. Have a sweet night.

I'm officially Addicted to the NeW DeW!

Posted by Zaundra at 7:11 PM 0 comments

Oh my goodness. Last weekend my mother and I went yard selling. While we were out it the heat we stoped to get a cold beverage at Walgreens. (OMG my favorite little store)

I saw they had 3 new Mountain Dews so I grabbed one called "White Out" and another I just had to be the first to try it called "Typhoon"
Oh my goodness they are both really good. The white out is more like a citrus flavor and the Typhoon is like a tropical punch which I just had a crisp ice cold glass full.

I mean the flavor really hits all over your palate (
is that how you spell that, you know its dealing with your taste buds and all that?)

Right now you can go to there site and vote on the new dews.
I think they should keep them all just so we can have a variety of new soda flavors but by far I love the Yum Gulp( sorry had to grab another one)...... "

You must go out and try the new DEW's
. It is da balm!!!! While your at it get you a new Dew for you hair too. I really need a wash and set or something. Welp I have added the link go vote before it's to late. I'm cup caking it out...Have a sweet night.

Friday, May 14, 2010

With if today was not so hot outside?

Posted by Zaundra at 9:36 AM 0 comments

Well I woke up early this morning. I had to have the pup at the groomers at 8am. If you did not know I have a dog name Chyance whom I adore. A energetic Bichon Frise' that is really high maintenance.
This picture above is what Chyance normally looks like but actually his hair grew out way longer than this picture...anyways somewhat BEFORE. I will add the after later this evening.
This is Chyance on his 1 year old birthday.(He is 3 now) For some reason he has always looked older.... He is my stinkyyyy. I love me some Chyance.

He had to get all of his hair shaved today BECAUSE things don't work out when it is time for him to be groomed. I will post pics of before and after. So today I did a lot of walking because everything is so near. I enjoyed doing a little shopping but it was soooooo hot outside?

Then I heard thunder with no rain or lightning so I don't know how to take the day. It's still beautiful because God created a wonderful world but wowzer it's hot....

Well I must go I have a lot to do today... you all enjoy your day and check back with us frequently because we are constantly adding new information to this beautiful sweet blog!

Wednesday, May 12, 2010

Introducing Pink Cupp Cakess

Posted by Zaundra at 5:10 AM 0 comments

Hello. My name is Zaundra and I live in Kentucky. I love writing and creating fun things for girls. Okay I love Boys I love pink and I love cup cakes!!! I thought I would start a brand new blog with fun information from how my day is going to news, recipes, Hollywood, pets, fashion, inspirational passages and more. This is a blog where every one can come to and relax and just find fun things to read and talk about. I have a couple friends that will be posting fun things as well under our different categories. Great ready to have some fun and find some great resources.